Task:
Keep only the lines below with "energy".

Data:
~~~
Crystal structure (calculated, machine-learned potential, ±0.03 eV/atom)

BaFe2O4
Space group P6_322 (No. 182), 14 atoms in the conventional cell
Cell: a = 5.372 Å, c = 9.003 Å
Ba ×2 at 0.0000 0.0000 0.2500; neighbours 9 O at 2.85–3.10 Å
Fe ×4 at 0.6667 0.3333 0.9531; neighbours 4 O at 1.83–1.86 Å
O ×6 at 0.0000 0.3262 0.0000; neighbours 2 Fe at 1.86 Å, 2 Ba at 2.85 Å
O ×2 at 0.6667 0.3333 0.7500; neighbours 2 Fe at 1.83 Å, 3 Ba at 3.10 Å
Volume 112.5 Å³ per formula unit, formation energy -2.134 eV/atom
~~~

Answer:
Volume 112.5 Å³ per formula unit, formation energy -2.134 eV/atom